== Task ==
One line further down contains "1.73–1.83". Quote it in full.

== Data ==
~~~
## A3HSe2O8 in Cc (No. 9): A = K, Rb and Cs (computed, from a machine-learned potential, ±1.2 kcal/mol per atom)

{"compound": "K3HSe2O8", "a (Å)": "14.738", "b (Å)": "5.841", "c (Å)": "10.036", "β (°)": "103.6", "volume per formula unit (Å³)": "209.9", "A–O distance (Å)": "2.66", "energy of formation (kcal/mol)": "-477"}
{"compound": "Rb3HSe2O8", "a (Å)": "15.243", "b (Å)": "6.023", "c (Å)": "10.371", "β (°)": "102.8", "volume per formula unit (Å³)": "232.2", "A–O distance (Å)": "2.80", "energy of formation (kcal/mol)": "-479"}
{"compound": "Cs3HSe2O8", "a (Å)": "15.844", "b (Å)": "6.312", "c (Å)": "10.856", "β (°)": "102.4", "volume per formula unit (Å³)": "265.1", "A–O distance (Å)": "2.97", "energy of formation (kcal/mol)": "-484"}

* * *

## Cs3MnX5 in I4/mcm (No. 140): X = Cl, Br and I (±0.03 eV per atom)

{"compound": "Cs3MnCl5", "a (Å)": "9.042", "c (Å)": "14.803", "X–Mn distance (Å)": "2.35", "formation energy from the elements (eV per formula unit)": "-19.33"}
{"compound": "Cs3MnBr5", "a (Å)": "9.420", "c (Å)": "15.427", "X–Mn distance (Å)": "2.49", "formation energy from the elements (eV per formula unit)": "-16.69"}
{"compound": "Cs3MnI5", "a (Å)": "10.004", "c (Å)": "16.431", "X–Mn distance (Å)": "2.69", "formation energy from the elements (eV per formula unit)": "-13.71"}

* * *

## G3PdF6 in I4/mmm (No. 139): G = K, Rb and Cs (±3 kJ/mol per atom)

compound: K3PdF6, Rb3PdF6, Cs3PdF6
a (Å): 6.154, 6.355, 6.607
c (Å): 9.171, 9.454, 9.802
formation energy from the elements (kJ/mol): −2262, −2265, −2286

* * *

Crystal structures (computed, machine-learned potential, ±0.7 kcal/mol per atom)

### MgNd2Cr2O8
Space group C2 (No. 5), 26 atoms in the conventional cell
Cell: a = 9.611 Å, b = 7.360 Å, c = 6.420 Å, β = 129.31 °
Nd ×4 at 0.7327 0.0185 0.6042; neighbours 8 O at 2.31–2.64 Å
Mg ×2 at 0.0000 0.7267 0.0000; neighbours 6 O at 1.98–2.25 Å
Cr ×4 at 0.7310 0.4893 0.8593; neighbours 4 O at 1.73–1.83 Å
O ×4 at 0.4437 0.4588 0.1280; neighbours 1 Cr at 1.75 Å, 1 Mg at 2.11 Å, 2 Nd at 2.46–2.64 Å
O ×4 at 0.7410 0.6866 0.6965; neighbours 1 Cr at 1.83 Å, 1 Mg at 1.98 Å, 2 Nd at 2.44–2.50 Å
O ×4 at 0.7601 0.3258 0.6970; neighbours 1 Cr at 1.73 Å, 2 Nd at 2.31–2.43 Å
O ×4 at 0.0730 0.5432 0.8019; neighbours 1 Cr at 1.80 Å, 1 Mg at 2.25 Å, 2 Nd at 2.40–2.54 Å
Volume 175.7 Å³ per formula unit, formation energy −840 kcal/mol

### Mg14NiCrO16
Space group Pmmm (No. 47), 32 atoms in the conventional cell
Cell: a = 4.188 Å, b = 8.348 Å, c = 8.459 Å
Mg ×1 at 0.0000 0.0000 0.0000; neighbours 6 O at 2.06–2.13 Å
Mg ×1 at 0.0000 0.0000 0.5000; neighbours 6 O at 2.09 Å
Mg ×2 at 0.5000 0.5000 0.2453; neighbours 6 O at 2.07–2.15 Å
Mg ×2 at 0.5000 0.0000 0.2495; neighbours 6 O at 2.09–2.12 Å
Mg ×2 at 0.5000 0.7490 0.0000; neighbours 6 O at 2.08–2.12 Å
Mg ×2 at 0.5000 0.7505 0.5000; neighbours 6 O at 2.08–2.11 Å
Mg ×4 at 0.0000 0.7490 0.2470; neighbours 6 O at 2.08–2.14 Å
Cr ×1 at 0.0000 0.5000 0.5000; neighbours 6 O at 2.08–2.20 Å
Ni ×1 at 0.0000 0.5000 0.0000; neighbours 6 O at 2.03–2.12 Å
O ×2 at 0.0000 0.7537 0.0000; neighbours 5 Mg at 2.06–2.09 Å, 1 Ni at 2.12 Å
O ×2 at 0.0000 0.7486 0.5000; neighbours 1 Cr at 2.08 Å, 5 Mg at 2.09–2.14 Å
O ×4 at 0.5000 0.7495 0.2504; neighbours 6 Mg at 2.08–2.12 Å
O ×1 at 0.5000 0.5000 0.0000; neighbours 4 Mg at 2.07 Å, 2 Ni at 2.09 Å
O ×1 at 0.5000 0.5000 0.5000; neighbours 4 Mg at 2.09–2.15 Å, 2 Cr at 2.09 Å
O ×1 at 0.5000 0.0000 0.0000; neighbours 6 Mg at 2.09–2.11 Å
~~~

== Answer ==
Cr ×4 at 0.7310 0.4893 0.8593; neighbours 4 O at 1.73–1.83 Å